3 Mar –
21 Apr 2017
Open lecture series: Influence of colonialism on artistic expressions in former Dutch colonies
The chair Dutch-Caribbean Literature of the University of Amsterdam (held by prof. dr. Michiel van Kempen) and Framer Framed jointly organise a series of open lectures in March and April 2017, addressing the ways in which colonial history and structures have shaped the frameworks of what we nowadays define as ‘art’ in the so called West.
The focus is on two art disciplines specifically: visual arts and literature. In the series we will look at contemporary developments in the former Dutch colonies from a historical perspective. What has been the impact of the dominant colonial discourses on local cultural expressions in the visual arts and literature/oral history? To what extent were colonial, Western categories imposed on the former colonised countries, such as the sharp distinction between visual arts on the one hand and literature on the other? And what cultural forms emerged and are emerging in the complex process of decolonisation?
The series focuses on the relationship between art and society, multidisciplinary collaborations and the ways in which these varying disciplines relate to history and the world at large.
All lectures take place from 18:00 – 20:00 at the Framer Framed exhibition space. Lectures are either in Dutch (NL) or English (EN):
3 maart 2017
Caroline Drieënhuizen – Musea en Nederlands-Indië, ca. 1880-1950 [NL]
17 maart 2017
Remco Raben – The modern art & literature of the Indies/Indonesia [EN]
24 maart 2017
Gábor Pusztai – Het werk van Laszlo Székely, schrijver en beeldend kunstenaar [NL]
5 april 2017
Rose Mary Allen – The culture of Oral History in Curacao [EN]
(The visit of Rose Mary Allen to the Netherlands is supported by Amsterdam Centre for Globalisation Studies)
7 april 2017
The work of Charles Landvreugd & Patricia Kaersenhout [EN]
11 april 2017
Sara Blokland – Srefidensi, photo archives, photo albums, memory & identity [EN]
14 april 2017
Paul Faber – Moderne kunst in het Caraïbisch gebied [NL]
Indonesia / Caribbean / Shared Heritage / Colonial history /
Lecture: Paul Faber - Modern Surinamese Art, 1945-1980
Lecture (in Dutch) on modern Surinamese art, by art historian & publicist Paul Faber.
Lecture: Sara Blokland - Srefidensi and the reproduction of a family history
Lecture by Sara Blokland, about her art and the the project SrefidensiFoto, photo archives and the role of memory and identity in her work.
Lecture: The work of artist Patricia Kaersenhout and artist Charl Landvreugd
Artists Patricia Kaersenhout & Charl Landvreugd will each present a lecture on their artistic practice.
Lecture: Rose Mary Allen - Oral history as autobiography
Lecture by Dr. Rose Mary Allen, on oral history in the context of Curacao.
Lecture: Gábor Pusztai on the work of László Székely
Lecture on the work by artist László Székely, who lived and worked in the former Dutch Indies.
Lecture: Remco Raben - The modern art & literature of the Indies/Indonesia
In this lecture, Remco Raben will discuss the cultural discourses in Indonesia in the 1940s and 1950s.
Lecture: Caroline Drieënhuizen - Musea in the Dutch East Indies
To what extent are museums reflective instrumental in the creation of colonial narratives, histories and national identities?

Caroline Drieënhuizen
Historicus en universitair docent

patricia kaersenhout
Visual artist, cultural activist, womanist

Remco Raben

Charl Landvreugd

Paul Faber
Curator, Author

== Task ==
Which lines further on have "lengths" in them? List them unchanged.

== Data ==
/*
Relaxed molecules, calculated positions (Å). Atoms in the order of the SMILES, hydrogens last

{"atoms": ["C", "C", "O", "C", "C", "Br", "C", "C", "N", "H", "H", "H", "H", "H", "H", "H", "H"],
 "positions": [[-0.264, -1.63, 1.964], [-0.393, -0.325, 1.23], [-0.284, 0.747, 1.786], [-0.675, -0.423, -0.257], [-0.599, 0.919, -0.956], [-1.229, 0.711, -2.791], [0.797, 1.535, -0.964], [1.808, 0.608, -1.47], [2.592, -0.157, -1.839], [-0.21, -1.449, 3.033], [0.642, -2.138, 1.632], [-1.105, -2.285, 1.733], [0.017, -1.134, -0.715], [-1.673, -0.849, -0.376], [-1.283, 1.628, -0.499], [0.805, 2.439, -1.569], [1.055, 1.804, 0.06]]}

Bonds of each atom but hydrogen, with their lengths:
C1: C2 1.503, H10 1.086, H11 1.090, H12 1.091
C2: C1 1.503, O3 1.213, C4 1.517
O3: C2 1.213
C4: C2 1.517, C5 1.515, H13 1.093, H14 1.092
C5: C4 1.515, Br6 1.951, C7 1.526, H15 1.086
Br6: C5 1.951
C7: C5 1.526, C8 1.462, H16 1.088, H17 1.090
C8: C7 1.462, N9 1.156
N9: C8 1.156

Double bond: C2=O3
Triple bond: C8#N9

SMILES: CC(=O)C[C@H](Br)CC#N

{"atoms": ["C", "O", "C", "C", "O", "C", "C", "C", "O", "C", "N", "O", "H", "H", "H", "H", "H", "H", "H", "H", "H", "H", "H"],
 "positions": [[0.677, 1.134, 4.15], [0.177, 0.127, 3.297], [-0.065, 0.613, 1.995], [-0.469, -0.585, 1.154], [0.547, -1.56, 1.17], [-0.756, -0.167, -0.246], [-0.107, -0.625, -1.32], [-0.486, -0.14, -2.656], [-1.367, 0.671, -2.877], [0.312, -0.719, -3.835], [-0.107, -0.247, -5.024], [1.216, -1.513, -3.666], [-0.042, 1.952, 4.25], [0.843, 0.682, 5.123], [1.62, 1.537, 3.771], [0.843, 1.064, 1.579], [-0.863, 1.364, 2.004], [-1.393, -0.992, 1.586], [0.806, -1.66, 2.09], [-1.551, 0.559, -0.384], [0.686, -1.353, -1.247], [0.344, -0.554, -5.864], [-0.862, 0.413, -5.044]]}

Bonds of each atom but hydrogen, with their lengths:
C1: O2 1.411, H13 1.094, H14 1.086, H15 1.093
O2: C1 1.411, C3 1.411
C3: O2 1.411, C4 1.518, H16 1.096, H17 1.096
C4: C3 1.518, O5 1.408, C6 1.489, H18 1.098
O5: C4 1.408, H19 0.961
C6: C4 1.489, C7 1.336, H20 1.085
C7: C6 1.336, C8 1.471, H21 1.079
C8: C7 1.471, O9 1.218, C10 1.537
O9: C8 1.218
C10: C8 1.537, N11 1.346, O12 1.215
N11: C10 1.346, H22 1.002, H23 1.003
O12: C10 1.215

Double bonds: C6=C7, C8=O9, C10=O12

SMILES: COC[C@H](O)/C=C/C(=O)C(N)=O

{"atoms": ["O", "P", "O", "O", "O", "C", "C", "C", "C", "C", "F", "F", "F", "H", "H", "H", "H", "H", "H", "H", "H", "H", "H"],
 "positions": [[-1.252, -0.01, 1.984], [-1.897, 0.71, 0.889], [-2.525, -0.236, -0.211], [-3.105, 1.655, 1.236], [-0.977, 1.719, 0.119], [0.419, 1.861, 0.452], [1.275, 1.358, -0.692], [0.977, -0.078, -1.107], [1.236, -1.093, 0.002], [0.77, -2.468, -0.375], [1.328, -2.911, -1.506], [1.031, -3.365, 0.575], [-0.571, -2.499, -0.577], [-2.065, -1.082, -0.248], [-3.824, 1.189, 1.67], [0.587, 2.923, 0.618], [0.614, 1.325, 1.379], [2.321, 1.461, -0.39], [1.128, 2.009, -1.555], [-0.063, -0.137, -1.431], [1.584, -0.331, -1.976], [2.301, -1.167, 0.224], [0.71, -0.838, 0.922]]}

Bonds of each atom but hydrogen, with their lengths:
O1: P2 1.461
P2: O1 1.461, O3 1.581, O4 1.572, O5 1.568
O3: P2 1.581, H14 0.964
O4: P2 1.572, H15 0.960
O5: P2 1.568, C6 1.442
C6: O5 1.442, C7 1.515, H16 1.088, H17 1.088
C7: C6 1.515, C8 1.524, H18 1.094, H19 1.091
C8: C7 1.524, C9 1.526, H20 1.091, H21 1.090
C9: C8 1.526, C10 1.500, H22 1.090, H23 1.090
C10: C9 1.500, F11 1.337, F12 1.332, F13 1.356
F11: C10 1.337
F12: C10 1.332
F13: C10 1.356

Double bond: O1=P2

SMILES: O=P(O)(O)OCCCCC(F)(F)F
*/

== Answer ==
Bonds of each atom but hydrogen, with their lengths:
Bonds of each atom but hydrogen, with their lengths:
Bonds of each atom but hydrogen, with their lengths: